2015年11月15日 星期日

About 38% Of All The COMEX Gold In Hong Kong Left The Warehouses Yesterday


Via Jesse's Cafe Americain,

Roughly 21 tonnes, or 685,652 troy ounces of gold in .999 fine kilo bars, was withdrawn, net of a small deposit of 27,328 ounces, from the Brinks warehouse in Hong Kong yesterday.

To put that into some perspective, that is the same amount of all gold in the entire JPM warehouse in the US.

Now compared to the Comex US, in which very little gold bullion actually changes hands or goes anywhere, that is a huge number.  But Hong Kong is typically seeing large inflows and outflows of gold.  Because that is how the precious metals market has been manifesting in Asia since about 2007: not with endless chains of paper just changing hands in a grand game of liar's poker, but with the physical exchange of bullion.

And most of that bullion leaves the warehouse and does not come right back, as Koos Jansen has explained repeatedly about the operations on the Shanghai Gold Exchange.  It is being accumulated on the mainland, and this probably does not include the PBOC official purchases.

The point of this is that the price discovery in New York is becoming increasingly distinct from the actual physical supply and demand flows of bullion which are taking place in Asia.  As I have said, gold is 'trading like a modern currency' without respect to its nature as a commodity bound by physical supply.  The Fed et al. can print money, but they cannot print bullion.  That is the point of it.

And that is a potentially dangerous development, especially with respect to a commodity that is being traded at a leverage in excess of 200:1.  And in the face of shrinking inventories of gold available for delivery at current prices in both New York and London.

I have put the most recent report for all the US warehouses registered with Comex below that of Hong Kong.

As the Comex told Kyle Bass, 'price' will take care of any imbalances.  Yes, just as smoothly and seamlessly as it did when the price of highly levered and risky paper corrected back to reality in 2008.  Ba-boom!

Unrelated to the text above, simulation data:
'''
## Li2Ca polymorphs (calculated, ±7 meV/atom)

1) P6_3/mmc, 83.9 Å³ per formula unit, energy above the lowest 0 meV/atom
   Li: 6 Li at 3.07–3.12 Å, 6 Ca at 3.62 Å
   Li: 6 Li at 3.10 Å, 6 Ca at 3.63 Å
   Ca: 12 Li at 3.62 Å, 4 Ca at 3.79 Å

2) Fd-3m, 83.7 Å³ per formula unit, energy above the lowest 0 meV/atom
   Li: 6 Li at 3.09 Å, 6 Ca at 3.63 Å
   Ca: 12 Li at 3.63 Å, 4 Ca at 3.79 Å


## Li2CaTa2O7 polymorphs

1) Pnma, 135.4 Å³ per formula unit, energy above the lowest 0 meV/atom
   Li: 5 O at 1.94–2.22 Å
   Ca: 9 O at 2.33–3.14 Å
   Ta: 6 O at 1.86–2.09 Å
   O: 2 Ta at 2.09 Å, 3 Ca at 2.33–3.14 Å
   O: 1 Ta at 1.86 Å, 4 Li at 1.94–2.22 Å
   O: 2 Ta at 1.93–2.02 Å, 1 Li at 2.17 Å, 1 Ca at 2.59 Å
   O: 2 Ta at 1.96–2.05 Å, 2 Ca at 2.42–2.52 Å
2) Cmcm, 136.5 Å³ per formula unit, energy above the lowest 6 meV/atom
   Li: 5 O at 1.95–2.20 Å
   Ca: 11 O at 2.31–2.90 Å
   Ta: 6 O at 1.86–2.08 Å
   O: 2 Ta at 2.08 Å, 3 Ca at 2.31–2.79 Å
   O: 1 Ta at 1.86 Å, 4 Li at 1.95–2.20 Å
   O: 2 Ta at 1.97 Å, 1 Li at 2.12 Å, 2 Ca at 2.90 Å
   O: 2 Ta at 2.00 Å, 2 Ca at 2.47 Å
3) I4/mmm, 138.5 Å³ per formula unit, energy above the lowest 30 meV/atom
   Li: 4 O at 2.05 Å
   Ca: 12 O at 2.67–2.77 Å
   Ta: 6 O at 1.88–2.05 Å
   O: 2 Ta at 1.97 Å, 2 Ca at 2.67 Å
   O: 1 Ta at 1.88 Å, 4 Li at 2.05 Å
   O: 2 Ta at 2.05 Å, 4 Ca at 2.77 Å


## Li2CaTl polymorphs (±0.6 kcal/mol)

a) I-4m2, 94.9 Å³ per formula unit, energy above the lowest 4.9 kcal/mol; a = 5.112 Å, c = 7.263 Å
   Li (0.000, 0.500, 0.250): 4 Li at 3.14 Å, 4 Ca at 3.14 Å
   Li (0.000, 0.000, 0.000): 4 Li at 3.14 Å, 4 Tl at 3.14 Å, 6 Ca at 3.61–3.63 Å
   Ca (0.000, 0.000, 0.500): 10 Li at 3.14–3.63 Å, 4 Tl at 3.14 Å
   Tl (0.500, 0.000, 0.250): 4 Li at 3.14 Å, 4 Ca at 3.14 Å

b) Fm-3m, 84.9 Å³ per formula unit, energy above the lowest 0.0 kcal/mol; a = 6.977 Å
   Li (0.750, 0.750, 0.250): 4 Tl at 3.02 Å, 4 Ca at 3.02 Å
   Ca (0.500, 0.500, 0.500): 8 Li at 3.02 Å, 6 Tl at 3.49 Å
   Tl (0.000, 0.500, 0.500): 8 Li at 3.02 Å, 6 Ca at 3.49 Å


## Li2CdPb polymorphs

A) F-43m, 79.5 Å³ per formula unit, energy above the lowest 0.7 kcal/mol; a = 6.824 Å
   Li (0.000, 0.000, 0.000): 4 Li at 2.96 Å, 4 Pb at 2.96 Å
   Li (0.250, 0.750, 0.250): 4 Li at 2.96 Å, 4 Cd at 2.96 Å, 6 Pb at 3.41 Å
   Cd (0.500, 0.500, 0.500): 4 Pb at 2.96 Å, 4 Li at 2.96 Å
   Pb (0.250, 0.750, 0.750): 10 Li at 2.96–3.41 Å, 4 Cd at 2.96 Å

B) Fm-3m, 75.4 Å³ per formula unit, energy above the lowest 0.0 kcal/mol; a = 6.707 Å
   Li (0.250, 0.750, 0.750): 4 Pb at 2.90 Å, 4 Cd at 2.90 Å
   Cd (0.000, 0.000, 0.000): 8 Li at 2.90 Å, 6 Pb at 3.35 Å
   Pb (0.000, 0.000, 0.500): 8 Li at 2.90 Å, 6 Cd at 3.35 Å


## Li2CdTl polymorphs

a) Fm-3m, 72.2 Å³ per formula unit, relative energy 1.1 kcal/mol
   Li: 4 Tl at 2.86 Å, 4 Cd at 2.86 Å
   Tl: 8 Li at 2.86 Å, 6 Cd at 3.30 Å
   Cd: 8 Li at 2.86 Å, 6 Tl at 3.30 Å
b) P4/mmm, 72.7 Å³ per formula unit, relative energy 1.5 kcal/mol
   Li: 4 Cd at 2.87 Å, 4 Tl at 2.87 Å
   Tl: 8 Li at 2.87 Å, 4 Cd at 3.29 Å, 2 Tl at 3.36 Å
   Cd: 8 Li at 2.87 Å, 4 Tl at 3.29 Å, 2 Cd at 3.36 Å
c) F-43m, 75.8 Å³ per formula unit, relative energy 0.0 kcal/mol
   Li: 4 Tl at 2.91 Å, 4 Li at 2.91 Å, 6 Cd at 3.36 Å
   Li: 4 Cd at 2.91 Å, 4 Li at 2.91 Å, 6 Tl at 3.36 Å
   Tl: 10 Li at 2.91–3.36 Å, 4 Cd at 2.91 Å
   Cd: 4 Tl at 2.91 Å, 10 Li at 2.91–3.36 Å


## Li2CeSmMo4O16 polymorphs (±16 kJ/mol)

A) P-4, 304.2 Å³ per formula unit, relative energy 4.5 kJ/mol; a = 5.206 Å, c = 11.227 Å
   Li: 6 O at 2.35–2.47 Å
'''
The text goes on here.

Are you kidding me? That is what Kyle Bass said, not me.  "Just give me the gold."

And if people should choose to stand for physical delivery given the relative scarcity, how much of a price adjustment might be required if they could even find any to be had without an onerous delay and in sufficient numbers?

Pasted in at this point: numbers from a calculation
'''
## Relaxed crystal structure (calculated, ±3 kJ/mol per atom)

ReNCl4
Space group I4 (No. 79), 12 atoms in the conventional cell
Cell: a = 8.172 Å, c = 4.058 Å
Re ×2 at 0.0000 0.0000 0.0159; neighbours 2 N at 1.67–2.39 Å, 4 Cl at 2.28 Å
N ×2 at 0.5000 0.5000 0.9272; neighbours 2 Re at 1.67–2.39 Å
Cl ×8 at 0.5740 0.2344 0.4280; neighbours 1 Re at 2.28 Å
Volume 135.5 Å³ per formula unit, formation energy -236 kJ/mol
'''

How many people, once again, are going to be allowed to walk blindly into another financial buzz saw caused by reckless gambling on Wall Street?  

Are we willing to repeat the folly of MF Global on a grand scale?  Will the rest of the world be so cowed by the Banks as its investors?
